So I promised myself I wouldn't use this blog to write about the tough days and the big battles with my 4-year-old.....and I am going to stick to it...but I gotta tell ya, these have been some tough couple of weeks. Besides the normal things that fall under the category of "that sucks" like the speeding ticket I got, or the carton of eggs I dropped on the floor, the job interview I had but the guy called in sick and forgot to tell me so I show up after arranging a babysitter, the fish food that got completely spilled all over Sophie's bed and the pee on the floor from Noah as I was cleaning up the fish food, or my treadmill which no longer inclines, besides those things, Sophie has been tough, and that makes the other things seem like a walk in the park. There was a time when I would proclaim that Friday was my favorite day, but for the past few weeks Sophie is just so worn out by the time Friday rolls around she can hardly function. She is "phasing out" her nap. I guess it is called that because inevitably they go through a 'phase' when they do this. I guess I never thought about what that meant, but what it means is they are not tired enough for a nap and don't want one, but need some sleep or they are too tired the next the 'phase' is the period of time it takes for them to adjust to less sleep and that means tough days. So yesterday was one of those days. Without going into details, let me just say I had to call in my reinforcements for advice and took a time-out for myself to shed a few tears. But in the end the storm blew over and it was molding clay that saved us. I got it out for little Noah who deserves to have some fun despite his sister's tantrums. And wouldn't you know it, Sophie stopped crying, finally ate some breakfast (it was now around 10am by the way) and then sat down and happily molded some clay. I think that it is very hard for me to describe the challenges we face as we parent our little Sophie, and I know that every parent goes through these challenges, but somehow I always feel like my stories seem to top all the other stories when we sit around talking about 'you wouldn't believe what ____ did yesterday'...Usually I don't even get into it, because some stories are just too outrageous. Sophie is a determined little girl, and this shows through in her battles, but also in very positive ways too. Sophie is an amazing artist, now I am for sure biased, but she constantly amazes us and her teachers. She knows exactly what she wants when she sits down at the table to work "mom I need 2 pieces of red paper, my red scissors, a hole punch, tape and some string" 30 minutes later she has created another work of art. We have piles and piles of artwork. She loves it, does it constantly and never wants to stop doing it. Last week at a playdate I had to beg her to stop so that she would play with her poor friend who wanted Sophie to go find her while she hid! So her battles are a bit like that. She knows exactly what she wants and she locks in and fights hard for it. I have no doubt she will be very successful one day - something to do with the arts, perhaps a director or something? Anyway, here are a couple of the things she has done this week. And she took the picture of the molding clay and was very particular about how it all looked inside the frame of the camera! So yes, it was molding clay to the rescue in the end.
It was crazy how much the day changed after that. The hardest part for me was believing the storm had actually passed, was this just a break between thunderstorms or was it safe to get excited about the sun? But it was. We had a great afternoon. Sophie did lots of art, we played 'Puff the Magic Dragon' over and over while we danced, we jumped on the beds, played hide and go seek and watched 'Charlotte's Web' with a bowl of popcorn and chocolate milk (like my dad used to make for us). So, just like the carton of eggs that dropped on the floor, it sucked and it was a mess, but nothing that couldn't be cleaned up and learned is hard to not break eggs when some days you are walking on eggshells.
Sophie your art is amazing!! I always feel like the days or moments of struggle just make the good, happy and fun moments taht much more bright.
ReplyDeleteI love Sophie's art work. I must say I know how you feel with the rough days and the trouble with naps - we are in the same phase. Rowan is also very determined and sometimes I am at such a loss I just relent. I too hope this proves to be a bonus as she grows up. I had to call for help yesterday too just to get a shower. This too shall pass ... I hope!

To do:
Starting at the line with "Isomers (computed,", write out the rest of the lines further down.

Input:
'''
# Isomers (computed, gas phase, 298.15 K)

## C6H7F3O3 (±0.9 kJ/mol)

isomer	ΔH relative to the lowest isomer listed (kJ/mol)
O=C(O)[C@@H]1CC[C@H](C(F)(F)F)O1	2.0
O=C(O)[C@@H]1CC[C@@H](C(F)(F)F)O1	0.0

## C11H18O2 (±1 kJ/mol)

isomer	ΔH relative to the lowest isomer listed (kJ/mol)
C=C(CO/C=C\C(C)(C)C)[C@@H]1CO1	7.3
C=C(CO/C=C/C(C)(C)C)[C@@H]1CO1	0.0

## C18H31ClN2O2S (±1.4 kJ/mol)

isomer	ΔH relative to the lowest isomer listed (kJ/mol)
CN[C@@H]1O[C@@H](O)S[C@H]2CC[C@](Cl)(/C=C\[C@@H]3CCCNC3)CCC[C@@H]12	27.9
CN[C@@H]1O[C@@H](O)S[C@@H]2CC[C@](Cl)(/C=C\[C@H]3CCCNC3)CCC[C@@H]12	10.4
CN[C@@H]1O[C@@H](O)S[C@@H]2CC[C@](Cl)(/C=C/[C@H]3CCCNC3)CCC[C@@H]12	7.7
CN[C@@H]1O[C@@H](O)S[C@@H]2CC[C@](Cl)(/C=C/[C@@H]3CCCNC3)CCC[C@@H]12	0.0

## C10H14O3 (±1 kJ/mol)

isomer	ΔH relative to the lowest isomer listed (kJ/mol)
CC(=O)[C@@H]1CCC=C[C@@H]1CC(=O)O	5.1
CC(=O)[C@@H]1CCC=C[C@H]1CC(=O)O	0.0

## C5H3F2N (±1.5 kJ/mol)

isomer	ΔH relative to the lowest isomer listed (kJ/mol)
N#C[C@@H]1C=C1C(F)F	282.3
N#CC=C=CC(F)F	201.0
Fc1cccc(F)n1	0.0

## C9H18N2O2Si (±3 kJ/mol)

isomer	ΔH relative to the lowest isomer listed (kJ/mol)
Cc1cc(NO[C@@H](N)[Si](C)(C)C)co1	301.5
CC(C)(C)OC[Si](C)(C)c1cnno1	269.3
C[Si](C)(C[C@@H](CN)CO)c1ccon1	227.8
CN(C)[C@@H]1C(=O)NC(=O)[C@H]1[Si](C)(C)C	0.0

## C14H20OSi (±3 kJ/mol)

isomer	ΔH relative to the lowest isomer listed (kJ/mol)
C[Si](C)(C)/C=C/[C@@H]1C[C@@H]1Oc1ccccc1	102.6
C[Si](C)(C)/C(=C\Oc1ccccc1)C1CC1	100.6
C[Si](C)(C)[C@@H]1C[C@H]1/C=C\Oc1ccccc1	98.4
C[Si](C)(C)C1=CCC[C@@H]1Oc1ccccc1	0.0

## C8H13O3P (±0.9 kJ/mol)

isomer	ΔH relative to the lowest isomer listed (kJ/mol)
C=C(CO/C=C\C(=O)O)P(C)C	11.4
C=C(CO/C=C/C(=O)O)P(C)C	0.0
'''

Result:
# Isomers (computed, gas phase, 298.15 K)

## C6H7F3O3 (±0.9 kJ/mol)

isomer	ΔH relative to the lowest isomer listed (kJ/mol)
O=C(O)[C@@H]1CC[C@H](C(F)(F)F)O1	2.0
O=C(O)[C@@H]1CC[C@@H](C(F)(F)F)O1	0.0

## C11H18O2 (±1 kJ/mol)

isomer	ΔH relative to the lowest isomer listed (kJ/mol)
C=C(CO/C=C\C(C)(C)C)[C@@H]1CO1	7.3
C=C(CO/C=C/C(C)(C)C)[C@@H]1CO1	0.0

## C18H31ClN2O2S (±1.4 kJ/mol)

isomer	ΔH relative to the lowest isomer listed (kJ/mol)
CN[C@@H]1O[C@@H](O)S[C@H]2CC[C@](Cl)(/C=C\[C@@H]3CCCNC3)CCC[C@@H]12	27.9
CN[C@@H]1O[C@@H](O)S[C@@H]2CC[C@](Cl)(/C=C\[C@H]3CCCNC3)CCC[C@@H]12	10.4
CN[C@@H]1O[C@@H](O)S[C@@H]2CC[C@](Cl)(/C=C/[C@H]3CCCNC3)CCC[C@@H]12	7.7
CN[C@@H]1O[C@@H](O)S[C@@H]2CC[C@](Cl)(/C=C/[C@@H]3CCCNC3)CCC[C@@H]12	0.0

## C10H14O3 (±1 kJ/mol)

isomer	ΔH relative to the lowest isomer listed (kJ/mol)
CC(=O)[C@@H]1CCC=C[C@@H]1CC(=O)O	5.1
CC(=O)[C@@H]1CCC=C[C@H]1CC(=O)O	0.0

## C5H3F2N (±1.5 kJ/mol)

isomer	ΔH relative to the lowest isomer listed (kJ/mol)
N#C[C@@H]1C=C1C(F)F	282.3
N#CC=C=CC(F)F	201.0
Fc1cccc(F)n1	0.0

## C9H18N2O2Si (±3 kJ/mol)

isomer	ΔH relative to the lowest isomer listed (kJ/mol)
Cc1cc(NO[C@@H](N)[Si](C)(C)C)co1	301.5
CC(C)(C)OC[Si](C)(C)c1cnno1	269.3
C[Si](C)(C[C@@H](CN)CO)c1ccon1	227.8
CN(C)[C@@H]1C(=O)NC(=O)[C@H]1[Si](C)(C)C	0.0

## C14H20OSi (±3 kJ/mol)

isomer	ΔH relative to the lowest isomer listed (kJ/mol)
C[Si](C)(C)/C=C/[C@@H]1C[C@@H]1Oc1ccccc1	102.6
C[Si](C)(C)/C(=C\Oc1ccccc1)C1CC1	100.6
C[Si](C)(C)[C@@H]1C[C@H]1/C=C\Oc1ccccc1	98.4
C[Si](C)(C)C1=CCC[C@@H]1Oc1ccccc1	0.0

## C8H13O3P (±0.9 kJ/mol)

isomer	ΔH relative to the lowest isomer listed (kJ/mol)
C=C(CO/C=C\C(=O)O)P(C)C	11.4
C=C(CO/C=C/C(=O)O)P(C)C	0.0